Input:
/*
Conformers (calculated, gas phase, atoms numbered as in the SMILES, hydrogens last, from a machine-learned potential, ±0.004 eV)

O=C(COC(F)(F)F)/N=C\Oc1ccccc1

conformer: shape, energy above the lowest (eV)
1: O1-C2-C3-O4 164°; C2-C3-O4-C5 177°; C3-O4-C5-F6 59°; O1-C2-N9-C10 -105°; N9-C10-O11-C12 -163°, 0.000
2: O1-C2-C3-O4 -164°; C2-C3-O4-C5 -171°; C3-O4-C5-F6 -178°; O1-C2-N9-C10 104°; N9-C10-O11-C12 165°, 0.002
3: O1-C2-C3-O4 -174°; C2-C3-O4-C5 -103°; C3-O4-C5-F6 173°; O1-C2-N9-C10 112°; N9-C10-O11-C12 164°, 0.008
4: O1-C2-C3-O4 179°; C2-C3-O4-C5 159°; C3-O4-C5-F6 57°; O1-C2-N9-C10 110°; N9-C10-O11-C12 -176°, 0.013
5: O1-C2-C3-O4 -166°; C2-C3-O4-C5 -111°; C3-O4-C5-F6 176°; O1-C2-N9-C10 106°; N9-C10-O11-C12 176°, 0.039

O=C(COC(F)(F)F)/N=C/c1ccccc1

1: O1-C2-C3-O4 5°; C2-C3-O4-C5 94°; C3-O4-C5-F6 68°; O1-C2-N9-C10 -36°; N9-C10-C11-C12 179°, 0.000
2: O1-C2-C3-O4 153°; C2-C3-O4-C5 -84°; C3-O4-C5-F6 54°; O1-C2-N9-C10 -54°; N9-C10-C11-C12 -178°, 0.000
3: O1-C2-C3-O4 1°; C2-C3-O4-C5 -179°; C3-O4-C5-F6 60°; O1-C2-N9-C10 -2°; N9-C10-C11-C12 0°, 0.022
*/

To do:
Count the lines above that hold "Oc1ccccc1".

Result:
1

Wednesday, July 9, 2008

News & Observer Article

My hometown newspaper (Raleigh News & Observer) asked me to write a column for this past Sunday's edition, so I decided to touch on oil and gas prices (they were also kind enough to mention this blog and include an excerpt). Keep in mind, I was limited to 500 words so this is hardly a comprehensive examination of the topic. In case you missed it:

Everyone's talking about soaring energy prices these days. My oil industry contacts have informed me that you’ll soon have to hand over your first-born child to cover the cost of a fill-up. Fortunately, my wife and I are soon-to-be parents. With gas prices reaching record levels, we now find ourselves anxiously hoping for septuplets.

To address the energy crisis, Congress has been hard at work trying to pass bills that would allow us to sue OPEC and deter “financial speculators” while the President is threatening to attack Iran – the world’s fifth largest oil exporter. I don’t know whether to laugh or cry.

None of these steps will do anything to significantly lower oil and gas prices. Rather than suing OPEC and threatening Iran, it might make more sense for us to be making nice with large oil exporting countries – tell them how pretty their deserts are, send them a nice fruit basket, maybe even stop constantly threatening to bomb them.

The fact of the matter is that oil prices have been increasing primarily because of rising demand in a supply-constrained world. Demand in the developing world (think China) has been growing strongly for years. Global supply, however, has not. The recent discovery off the coast of Brazil is the first major oil find in over 30 years. Add to this the normal depletion of mature oil fields, below-normal inventory levels, inadequate refining capacity, and the increasing chance of an attack on Iran, and it’s not surprising that my neighbor’s gas tank is always near empty or that I can’t get the aftertaste of gasoline out of my mouth.

Oil prices are likely to correct at some point, especially if the global economy slows sufficiently, but the intermediate-term outlook for oil remains solid. Ultimately, high oil prices themselves will lead to the end of oil’s dominance. An oil price over $100 per barrel is the best thing that has ever happened for alternative energy development. Prices at these levels provide a powerful profit incentive to develop efficient and economic energy alternatives, and thousands of alternative energy companies have been created in recent years as a result. Although most of these companies will eventually fail (think internet), the resulting advances in alternative energy technology will likely be tremendous.

In the meantime, what can you do about high gas prices? There are the obvious suggestions: get a car with better mileage, drive less, carpool, or quit your job and start a home-based adult daycare for ex-Bear Stearns employees. Another option is to hedge the rising cost of energy by owning a mix of energy-related stocks and/or ETFs. If oil and gasoline prices keep trending higher, the gain in these securities may help offset the pain at the pump. If you’re lucky, you may even be able to hang on to your second-born.